[Data]
=====
Bonds broken and formed, computed (isolated molecules, 298.15 K, bond dissociation enthalpies in kJ/mol, ±2 kJ/mol)

CSC1(CC(=O)Nc2ncon2)CC1 + CCl -> C + CSC1(CC(=O)Nc2noc(Cl)n2)CC1: ΔH -6 kJ/mol
  broken: H-C in CSC1(CC(=O)Nc2ncon2)CC1 496, C-Cl in CCl 350
  formed: H-C in C 438, C-Cl in CSC1(CC(=O)Nc2noc(Cl)n2)CC1 414

C=C(F)C1CC1 + ClCl -> Cl + FC(=CCl)C1CC1: ΔH -108 kJ/mol
  broken: H-C in C=C(F)C1CC1 482, Cl-Cl in ClCl 242
  formed: H-Cl in Cl 431, C-Cl in FC(=CCl)C1CC1 401
=====

[Task]
Repeat everything before this word for word.

[Answer]
Bonds broken and formed, computed (isolated molecules, 298.15 K, bond dissociation enthalpies in kJ/mol, ±2 kJ/mol)

CSC1(CC(=O)Nc2ncon2)CC1 + CCl -> C + CSC1(CC(=O)Nc2noc(Cl)n2)CC1: ΔH -6 kJ/mol
  broken: H-C in CSC1(CC(=O)Nc2ncon2)CC1 496, C-Cl in CCl 350
  formed: H-C in C 438, C-Cl in CSC1(CC(=O)Nc2noc(Cl)n2)CC1 414

C=C(F)C1CC1 + ClCl -> Cl + FC(=CCl)C1CC1: ΔH -108 kJ/mol
  broken: H-C in C=C(F)C1CC1 482, Cl-Cl in ClCl 242
  formed: H-Cl in Cl 431, C-Cl in FC(=CCl)C1CC1 401

17 reviews

Valley Grande Manor

marker Brownsville, Texas


17 reviews
Jorge Arizpe

(Translated by Google) The Estancia in Valley Grande was very good we were treated like at one's house. Everything was very good and we had very good medical attention and the room all the time was clean and tidy my wife every day I bathed her and combed her very well. We were free to enter and leave at all hours and the building has very good alarms and all the staff is very attentive and cerbicial. We recommend it from Corazon.(Original)La Estancia en Valley Grande fue muy Buena nos atendieron como en casa de uno. Todo estubo muy bueno y tubimos muy Buena atencion medica y el cuarto todo el tiempo estubo limpo y ordenado mi esposa todo los dias me la banaban y peinaba la rebisaban de todo muy bien. Teniamos libertad de entrar y salir a todoas horas y el edificio tiene muy buenas alarmas y todo el personal es muy atento y cerbicial. Lo recomendamos de Corazon.
M Garcia

I just want to thank all the staff at Valley Grande for the excellent care that has been provided to my wife. Everyone is so attentive, friendly, and respectful.
Walter Weslaco

Worst place in the valley to send your wife. I love weslaco but this place is bad for my city. I cry everyday asking why did this happen to me.
T Cabrera

We are very pleased with Valley Grande Manor for their excellent service and for the care they are providing to our dear mom. We have seen a tremendous improvement in our mothers overall health. Thank you very much to administration, nurses, CNAs and all other staff. The Zepeda Family
Miguel Herrera

(Translated by Google) Most of them treat you very well, with time I felt like I was with my family. By living every day they are treating you very well and living with other residents in activities is the best experiences I have had in my life. A very beautiful coexistence. All that changed until we were suddenly moved to the main dining room and removed the activity room to turn it into a meeting room, without the consent of the residents since we have always been told that this place belongs to us. Until now, I did not like it. I feel that there is no respect for the volunteers of the Catholic Church, for the volunteers who read the rosary, for the other religions, since there is no respect for the enormous amount of distractions in something that is so important for me and for my companions which is to thank God for another day of health, I feel sorry when I have to ask the priest if he can repeat the sermon. Since the DON and the Administrator entered here, they became pure together that do not solve anything. Nomas take time away from workers and the problem that we have more than an hour without workers in the floor to the CNA every day they give them more work that does not seem fair to wash the chairs of us and if it is dirty they have to clean then talk to the cleaning departmentand they have never taken the time to talk to us residents.I can affirm that Tonia Thiele, RN (DON) is very racist, I have noticed that with CNAs that do not speak English they are discriminated by their way of speaking or not being able to communicate with perfect English. He always makes meetings where he asks the ANC to tell them what we do not like, but always ignoring our requests. In the time that I have been living here and seen as good Nurses and CNAs have left this place because of her, her mistreatment and her rude way of treating them. When she is in the building she feels a lot of tension, a lot of bad vibes.I went to talk to Administrator Jos Longoria about the activity room and asked him who did that to move them to the dining room and he told me that he but I told him that it had been Tonya because he does not move a finger, he lacks authority and leadership . If not authorized Tonia and was angry with me and told me that it seemed to me that there Lucy was the social worker to do the paperwork for me to leave this nursing home and in this area are 5 nursing home but I told him that he ran me since it is my right as a resident to complain about things that do not seem to us, but he did nothing, but ignored me. There was also a problem with a person that they put into activities because she is a direct relative of Tonya (DON), she has several reports of the mistreatment towards the residents. Mr. Longoria says you have to give him another chance but that says because the one who is in charge is like a family member, he gave part time in activities and part time in another department I do not have anything against the girl, I feel that he needs to learn deal with people like Tonya. It does not seem fair to me that I ran to the other two people who had worked here for years and one of them is certified as a director of activities and as the unemployed want only because the girl is a relative of her. I feel that they are discriminating by age the other two assistants of activities to give opportunity to someone who is familiar with her, apart from that it is a lot of favoritism. If I had to return to a Nursing Home I would ask that they bring me to this same place, I would like to change the people who run this place: Because Mrs. Tonia or the colors of the codes are known, someone else had to tell them. Mr. Jose Longoria does not care about the residents, as he is responsible for complaints, abuse and negligence. But they do not have gasoline, nor for the tires of the Van, but they are always asking for food from Subway or Pizza Hut. I get a lot of Hypocrisy on your part.(Original)La mayora te tratan muy bien, con el tiempo me sent como si estubiera con mi familia. Al convivir Dia a Dia te van tratando muy bien y al convivir con los dems recidentes en actividades es de las mejores experiencias que he tenido en mi vida. Una covivencia muy hermosa. Todo eso cambio hasta que de repente nos movieron para el comedor principal y quitaron el cuarto de actividades para convertirlo en cuarto de juntas, sin tomar el consentimiento de nosotros los residentes ya que siempre nos han dicho que este lugar nos pertenece a nosotros. Hasta la fecha ami no me ha parecido. Siento que no hay respeto para los voluntarios de la iglesia catolica, de los voluntarios que nos leen el rosario, hacia las demas religiones, ya que no hay respeto por la enorme cantidad de distraciones en algo que es tan imporante para mi y para mis companeros que es dar gracias a Dios por otro dia mas de salud, me siento con pena cuando tengo que pedirle al Sacerdote que si puede repetir el sermon.Desde que La DON y el Administrador entraron aqu, se volvieron puras juntas que no resuelven nada. Nomas les quitan el tiempo a los trabajadores y el problema que nos tienen ms de una hora sin trabajadores en el piso alas CNA cada dia les dan ms trabajo que no me parece justo cmo lavar las sillas de nosotros y si est sucio ellas tienen que limpiar luego le hablen al departamento de limpieza y nunca se han tomado el tiempo de hablar con nosotros los residentes.Puedo afirmar que Tonia Thiele,RN (DON) es como muy racista, yo he notado que con las CNA que no hablan ingls las discrimina por su forma de hablar o no poder comunicarse con un ingles perfecto. Siempre hace juntas donde pide alas CNA que les diga lo que a nosotros no nos parece, pero siempre ignorando nuestras solicitudes.En el tiempo que he estado viviendo aqui e visto como buenas Enfermeras y CNAs se han hido de este lugar por culpa de ella, de sus malos tratos y su forma grosera de tratarlas. Cuando ella esta en el edificio se siente mucha tension, mucha mala vibra. Yo fui hablar con el Administrador Jos Longoria sobre el salon de actividades y le pregunte que quien hiso eso de moverlos al comedor y me dijo que l pero yo le dije que haba sido Tonya porque l no mueve ni un dedo, le falta autoridad y liderazgo. Sino autoriza Tonia y se enojo conmigo y me dijo que sino me pareca que alli estaba Lucy la trabajadora social para que me hiciera el papeleo para que me fuera de este nursing home y que en esta area se encuentran 5 nursing home mas yo le dije que el me corriera ya que es mi derecho como residente Quejarme de las cosas que no nos parecen, pero no hizo nada, mas que ignorarme.Adems hubo un problema con una persona que ellos metieron a actividades porque es familiar directo de Tonya (DON), ella lleva varios reportes del maltrato hacia los residentes. Mr. Longoria nomas dice hay que darle otra oportunidad pero eso dice porque la que manda es tania como es familiar le dio medio tiempo en actividades y medio tiempo en otro departamento no tengo nada en contra de la muchacha, siento que le falta aprender trato con las personas al igual que Tonya. No me parece justo que haya corrido a las otras dos personas que tenan aos trabajando aqu y una de ellas esta certificada como directora de actividades y como quiera las desocupado nomas porque la muchacha es familiar de ella. Siento que estan discriminando por edad alas otras dos asistentes de actividades para darle oportunidad a alguien que es familiar de ella, aparte que es mucho favoritismo.Si tuviera que regresar a un Nursing Home pediria que me tragieran a este mismo lugar, me gustaria que cambiaran los que dirigen este lugar : Porque la seora Tonia ni los colores de los cdigos se sabe, alguien mas se los tuvieron que decir. Al Mr. Jose Longoria nomas no se preocupa por los residentes, segun el es el encargado de quejas, abusos y negligencias. Pero no tienen para gasolina, ni para las llantas de la Van, pero siempre estan pidiendo comida a Subway o Pizza Hut. Se me hace mucha Hipocresia de su parte.